~~~
Crystal structures (computed, ±0.7 kcal/mol per atom)

Mn5O2F6
Space group Cm (No. 8), 26 atoms in the conventional cell
Cell: a = 15.216 Å, b = 3.145 Å, c = 9.635 Å, β = 128.56 °
Mn ×2 at 0.6512 0.0000 0.8244; neighbours 5 F at 2.11–2.14 Å, 1 O at 2.11 Å
Mn ×2 at 0.6416 0.5000 0.4568; neighbours 4 F at 2.11–2.20 Å, 2 O at 2.18 Å
Mn ×2 at 0.3599 0.5000 0.5577; neighbours 5 F at 2.07–2.15 Å, 1 O at 2.20 Å
Mn ×2 at 0.3522 0.0000 0.1704; neighbours 4 F at 2.09–2.21 Å, 2 O at 2.23 Å, 1 Mn at 2.77 Å
Mn ×2 at 0.1780 0.0000 0.1902; neighbours 4 O at 2.15 Å, 1 F at 2.33 Å, 1 Mn at 2.77 Å
O ×2 at 0.1774 0.5000 0.3417; neighbours 5 Mn at 2.15–2.20 Å
O ×2 at 0.2258 0.5000 0.0969; neighbours 5 Mn at 2.11–2.23 Å
F ×2 at 0.7655 0.5000 0.8961; neighbours 3 Mn at 2.09–2.12 Å
F ×2 at 0.5347 0.5000 0.7514; neighbours 3 Mn at 2.09–2.14 Å
F ×2 at 0.6163 0.0000 0.5753; neighbours 3 Mn at 2.11 Å
F ×2 at 0.8258 0.5000 0.6574; neighbours 3 Mn at 2.07–2.20 Å
F ×2 at 0.3711 0.0000 0.4170; neighbours 4 Mn at 2.15–2.33 Å
F ×2 at 0.4645 0.5000 0.2464; neighbours 3 Mn at 2.09–2.14 Å
Volume 180.3 Å³ per formula unit, formation energy −777 kcal/mol

Hg2W2O7
Space group P2/c (No. 13), 22 atoms in the conventional cell
Cell: a = 6.108 Å, b = 3.871 Å, c = 14.242 Å, β = 104.44 °
Hg ×4 at 0.6473 0.6616 0.5623; neighbours 2 O at 2.10–2.66 Å, 1 Hg at 2.52 Å
W ×4 at 0.1900 0.9882 0.1855; neighbours 6 O at 1.73–2.21 Å
O ×4 at 0.2036 0.0342 0.0663; neighbours 1 W at 1.73 Å, 1 Hg at 2.66 Å
O ×4 at 0.8091 0.4694 0.8013; neighbours 2 W at 1.78–2.11 Å
O ×2 at 0.5000 0.0498 0.2500; neighbours 2 W at 1.90 Å
O ×4 at 0.8668 0.9610 0.6681; neighbours 2 W at 1.94–2.21 Å, 1 Hg at 2.10 Å
Volume 163.1 Å³ per formula unit, formation energy −438 kcal/mol

GePbTe2
Space group Pm (No. 6), 4 atoms in the conventional cell
Cell: a = 4.553 Å, b = 4.318 Å, c = 6.322 Å, β = 92.45 °
Ge ×1 at 0.9534 0.5000 0.0269; neighbours 3 Te at 2.78–2.85 Å
Te ×1 at 0.0091 0.5000 0.4669; neighbours 1 Ge at 2.78 Å, 4 Pb at 3.09–3.21 Å
Te ×1 at 0.5445 0.0000 0.9962; neighbours 2 Ge at 2.85 Å, 2 Pb at 3.07–3.27 Å
Pb ×1 at 0.4931 0.0000 0.5100; neighbours 6 Te at 3.07–3.27 Å
Volume 124.2 Å³ per formula unit, formation energy −15 kcal/mol

-----

# Crystal structures (computed, machine-learned potential, ±3 kJ/mol per atom)

### Ba2CuV2ClO7
Space group P4bm (No. 100), 26 atoms in the conventional cell
Cell: a = 8.960 Å, c = 5.393 Å
Ba ×4 at 0.6761 0.1761 0.3837; neighbours 8 O at 2.77–3.14 Å, 2 Cl at 3.39 Å
V ×4 at 0.1307 0.6307 0.9302; neighbours 4 O at 1.67–1.82 Å
Cu ×2 at 0.5000 0.5000 0.9617; neighbours 4 O at 2.06 Å, 1 Cl at 2.34 Å
Cl ×2 at 0.5000 0.5000 0.5283; neighbours 1 Cu at 2.34 Å, 4 Ba at 3.39 Å
O ×2 at 0.5000 0.0000 0.0711; neighbours 2 V at 1.82 Å, 2 Ba at 2.80 Å
O ×4 at 0.1274 0.6274 0.6125; neighbours 1 V at 1.71 Å, 3 Ba at 2.78–3.02 Å
O ×8 at 0.5874 0.7043 0.0564; neighbours 1 V at 1.67 Å, 1 Cu at 2.06 Å, 2 Ba at 2.77–3.14 Å
Volume 216.5 Å³ per formula unit, formation energy -3216 kJ/mol

---

### Ba2CuS2Cl2
Space group I4/mmm (No. 139), 14 atoms in the conventional cell
Cell: a = 4.606 Å, c = 16.738 Å
Ba ×4 at 0.0000 0.0000 0.6272; neighbours 4 S at 3.14 Å, 5 Cl at 3.15–3.40 Å
Cu ×2 at 0.0000 0.0000 0.0000; neighbours 4 S at 2.30 Å
S ×4 at 0.5000 0.0000 0.0000; neighbours 2 Cu at 2.30 Å, 4 Ba at 3.14 Å
Cl ×4 at 0.5000 0.5000 0.6849; neighbours 5 Ba at 3.15–3.40 Å
Volume 177.5 Å³ per formula unit, formation energy -1366 kJ/mol

---

### Ba2DyCl7
~~~

Write out the material above again, unchanged.

Crystal structures (computed, ±0.7 kcal/mol per atom)

Mn5O2F6
Space group Cm (No. 8), 26 atoms in the conventional cell
Cell: a = 15.216 Å, b = 3.145 Å, c = 9.635 Å, β = 128.56 °
Mn ×2 at 0.6512 0.0000 0.8244; neighbours 5 F at 2.11–2.14 Å, 1 O at 2.11 Å
Mn ×2 at 0.6416 0.5000 0.4568; neighbours 4 F at 2.11–2.20 Å, 2 O at 2.18 Å
Mn ×2 at 0.3599 0.5000 0.5577; neighbours 5 F at 2.07–2.15 Å, 1 O at 2.20 Å
Mn ×2 at 0.3522 0.0000 0.1704; neighbours 4 F at 2.09–2.21 Å, 2 O at 2.23 Å, 1 Mn at 2.77 Å
Mn ×2 at 0.1780 0.0000 0.1902; neighbours 4 O at 2.15 Å, 1 F at 2.33 Å, 1 Mn at 2.77 Å
O ×2 at 0.1774 0.5000 0.3417; neighbours 5 Mn at 2.15–2.20 Å
O ×2 at 0.2258 0.5000 0.0969; neighbours 5 Mn at 2.11–2.23 Å
F ×2 at 0.7655 0.5000 0.8961; neighbours 3 Mn at 2.09–2.12 Å
F ×2 at 0.5347 0.5000 0.7514; neighbours 3 Mn at 2.09–2.14 Å
F ×2 at 0.6163 0.0000 0.5753; neighbours 3 Mn at 2.11 Å
F ×2 at 0.8258 0.5000 0.6574; neighbours 3 Mn at 2.07–2.20 Å
F ×2 at 0.3711 0.0000 0.4170; neighbours 4 Mn at 2.15–2.33 Å
F ×2 at 0.4645 0.5000 0.2464; neighbours 3 Mn at 2.09–2.14 Å
Volume 180.3 Å³ per formula unit, formation energy −777 kcal/mol

Hg2W2O7
Space group P2/c (No. 13), 22 atoms in the conventional cell
Cell: a = 6.108 Å, b = 3.871 Å, c = 14.242 Å, β = 104.44 °
Hg ×4 at 0.6473 0.6616 0.5623; neighbours 2 O at 2.10–2.66 Å, 1 Hg at 2.52 Å
W ×4 at 0.1900 0.9882 0.1855; neighbours 6 O at 1.73–2.21 Å
O ×4 at 0.2036 0.0342 0.0663; neighbours 1 W at 1.73 Å, 1 Hg at 2.66 Å
O ×4 at 0.8091 0.4694 0.8013; neighbours 2 W at 1.78–2.11 Å
O ×2 at 0.5000 0.0498 0.2500; neighbours 2 W at 1.90 Å
O ×4 at 0.8668 0.9610 0.6681; neighbours 2 W at 1.94–2.21 Å, 1 Hg at 2.10 Å
Volume 163.1 Å³ per formula unit, formation energy −438 kcal/mol

GePbTe2
Space group Pm (No. 6), 4 atoms in the conventional cell
Cell: a = 4.553 Å, b = 4.318 Å, c = 6.322 Å, β = 92.45 °
Ge ×1 at 0.9534 0.5000 0.0269; neighbours 3 Te at 2.78–2.85 Å
Te ×1 at 0.0091 0.5000 0.4669; neighbours 1 Ge at 2.78 Å, 4 Pb at 3.09–3.21 Å
Te ×1 at 0.5445 0.0000 0.9962; neighbours 2 Ge at 2.85 Å, 2 Pb at 3.07–3.27 Å
Pb ×1 at 0.4931 0.0000 0.5100; neighbours 6 Te at 3.07–3.27 Å
Volume 124.2 Å³ per formula unit, formation energy −15 kcal/mol

-----

# Crystal structures (computed, machine-learned potential, ±3 kJ/mol per atom)

### Ba2CuV2ClO7
Space group P4bm (No. 100), 26 atoms in the conventional cell
Cell: a = 8.960 Å, c = 5.393 Å
Ba ×4 at 0.6761 0.1761 0.3837; neighbours 8 O at 2.77–3.14 Å, 2 Cl at 3.39 Å
V ×4 at 0.1307 0.6307 0.9302; neighbours 4 O at 1.67–1.82 Å
Cu ×2 at 0.5000 0.5000 0.9617; neighbours 4 O at 2.06 Å, 1 Cl at 2.34 Å
Cl ×2 at 0.5000 0.5000 0.5283; neighbours 1 Cu at 2.34 Å, 4 Ba at 3.39 Å
O ×2 at 0.5000 0.0000 0.0711; neighbours 2 V at 1.82 Å, 2 Ba at 2.80 Å
O ×4 at 0.1274 0.6274 0.6125; neighbours 1 V at 1.71 Å, 3 Ba at 2.78–3.02 Å
O ×8 at 0.5874 0.7043 0.0564; neighbours 1 V at 1.67 Å, 1 Cu at 2.06 Å, 2 Ba at 2.77–3.14 Å
Volume 216.5 Å³ per formula unit, formation energy -3216 kJ/mol

---

### Ba2CuS2Cl2
Space group I4/mmm (No. 139), 14 atoms in the conventional cell
Cell: a = 4.606 Å, c = 16.738 Å
Ba ×4 at 0.0000 0.0000 0.6272; neighbours 4 S at 3.14 Å, 5 Cl at 3.15–3.40 Å
Cu ×2 at 0.0000 0.0000 0.0000; neighbours 4 S at 2.30 Å
S ×4 at 0.5000 0.0000 0.0000; neighbours 2 Cu at 2.30 Å, 4 Ba at 3.14 Å
Cl ×4 at 0.5000 0.5000 0.6849; neighbours 5 Ba at 3.15–3.40 Å
Volume 177.5 Å³ per formula unit, formation energy -1366 kJ/mol

---

### Ba2DyCl7